Data:
'''
# Calculated geometry of CCO[SiH2]C#N, C3H7NOSi (gas phase, Å, at the energy minimum)

13
CCO[SiH2]C#N
H -1.595 1.770 1.883
Si -1.459 0.956 0.676
O 0.104 0.588 0.481
C 2.084 -0.321 -0.497
C -2.427 -0.611 0.920
C 0.579 -0.257 -0.572
H 2.396 -0.725 0.463
H 0.141 -1.250 -0.455
H 2.511 0.673 -0.612
H 0.255 0.148 -1.533
H 2.470 -0.961 -1.289
N -3.011 -1.604 1.046
H -2.048 1.594 -0.511

Rotational constants (GHz): 5.515, 1.532, 1.265
'''

Task:
Keep only the lines above with "minimum".

Answer:
# Calculated geometry of CCO[SiH2]C#N, C3H7NOSi (gas phase, Å, at the energy minimum)

In March 2020, I made the decision to move out of my flat in Bristol, where I was in my final year of an English and Classical Studies degree, and home to Morecambe for lockdown. I only lived with two other people in quite a small space, and I decided it would probably be easier and more comfortable being at home for such a stressful period. I was so sad to leave. I loved Bristol and living independently, and my friends and I had so many plans for how we were going to spend our final summer in the city that had become our home. It took me about a month of being in Morecambe to properly adjust and accept all of these drastic changes that had happened so quickly.

When term started up again after Easter, I was surprised by how easy many aspects of the transition to online working were. There were definite anxieties around our grades and what would be expected of us in terms of workload, but the university put in a ‘safety net’ which meant we wouldn’t be able to achieve a grade lower than our current average. They also significantly decreased our overall workload, which really helped. This didn’t necessarily make the period easy; there was a lot of work and I still had a dissertation and two other final essays to write, but it certainly did help to alleviate some of the pressures of the third (and final?) year.

The world during the first lockdown was definitely not an optimised working environment. I found not being able to access the resources I needed very frustrating, as a lot of books I required for research had not yet been made available online. As hard as our librarians were working, they just couldn’t handle the level of requests coming in for new e-books. To try and keep ourselves motivated, my friends and I set up online study sessions together where we would work with each other on Zoom. These were really helpful, but it did sometimes feel impossible to connect sitting in my room in Morecambe to me completing my bachelor’s degree. The qualification I had been working towards for the last two and a half years suddenly felt fairly insignificant in the grand scheme of things. This was quite hard as it was a massive anticlimax, but it was also slightly inevitable. My mum was working as a nurse and bereavement counsellor during lockdown so my worries were very much put into perspective!

A really positive thing that came out of this period was that it felt far easier to talk to my tutors.

Admittedly, it was more difficult to schedule appointments with them rather than just knocking on their office door, as organising an official Zoom meeting felt more daunting. However, when it came to pre-scheduled contact time such as seminars or tutorials, they suddenly seemed like ‘real people’ (I know, crazy) who were also struggling with this monumental shift in their lives. Conversations often drifted away from the course content and morphed into mini therapy sessions. The bizarre nature of the situation, alongside the many difficulties in transitioning to online, ‘work from home’ set-ups, were great equalizers. It’s pretty hard to find someone intimidating once you’ve heard them having to sort out their small child who has run in to their home office in the middle of an online lecture to announce, “Mummy, I am bored, and I need a wee”.

At the end of June, I had to go back to Bristol to move out of my old flat. It was quite odd to return to the city ­­after such a long period away, and really emotional to see friends who’d stayed in Bristol during lockdown. One of the main things that had been hard to swallow was that our graduation ceremony had been cancelled. It felt like there was no opportunity to celebrate our achievements and gain a sense of closure from the last three years. However, the day before I was due to drive home, my flatmate announced that we were taking some time out of packing up the house to have our own ‘fake graduation’ ceremony. One of our friends had a good camera, and the rest of us got dressed up in whatever nice clothes we hadn’t yet shoved into a box. My flatmate made us our own ‘diplomas’, and we stood on the steps of our would-be graduation hall and held our own little (socially distanced, of course) ceremony. It was amazing. Even though it was in weird circumstances, it felt like the perfect end to uni.

Completing my degree during the coronavirus pandemic taught me a lot. I think I’m a very different person now than I was in March, or even if I had just graduated normally.

For one thing, I am far more technologically literate than I ever thought was going to be possible as a humanities student! I also learnt to appreciate things for what they are, not for what they might be. At the beginning of lockdown, I was stuck dwelling on ‘what if’s and ‘what could have been’. Whilst that was understandable, eventually I had to face reality head-on and make the best of the situation. I have had to become more resourceful, not only in how I conducted research for my degree, but also in how I connected with my friends. We didn’t have the option of just bumping into each other in a lecture or at the pub, and it took more work to make sure that people didn’t just drop off the radar. I also got better at self-discipline, as it was all too easy to just lay around all day watching Netflix rather than actually doing my work!

Despite all the challenges, I am still really happy with how my degree ended, and feel more than ready for whatever comes next. If I can handle graduating during Covid-19, I can handle anything!

